Crystal structure (computed, ±0.03 eV/atom)

### Na26In4O19
Space group Cc (No. 9), 196 atoms in the conventional cell
Cell: a = 14.267 Å, b = 19.971 Å, c = 12.262 Å, β = 125.21 °
Na ×4 at 0.6285 0.1858 0.8595; neighbours 4 O at 2.28–2.46 Å
Na ×4 at 0.4391 0.1203 0.6492; neighbours 4 O at 2.32–2.55 Å
Na ×4 at 0.6303 0.2218 0.1730; neighbours 4 O at 2.33–2.47 Å
Na ×4 at 0.5182 0.1601 0.4103; neighbours 4 O at 2.37–2.50 Å
Na ×4 at 0.3537 0.9111 0.5887; neighbours 4 O at 2.31–2.55 Å
Na ×4 at 0.2575 0.8743 0.7567; neighbours 4 O at 2.19–2.26 Å
Na ×4 at 0.3677 0.2216 0.4582; neighbours 4 O at 2.27–2.40 Å
Na ×4 at 0.5509 0.0933 0.0873; neighbours 4 O at 2.28–2.41 Å
Na ×4 at 0.3390 0.0230 0.4455; neighbours 4 O at 2.29–2.38 Å
Na ×4 at 0.1395 0.9634 0.5146; neighbours 4 O at 2.34–2.70 Å
Na ×4 at 0.6329 0.2828 0.5414; neighbours 4 O at 2.28–2.62 Å
Na ×4 at 0.2225 0.8276 0.3683; neighbours 4 O at 2.30–2.50 Å
Na ×4 at 0.2505 0.9338 0.2290; neighbours 4 O at 2.31–2.56 Å
Na ×4 at 0.5344 0.2943 0.6854; neighbours 4 O at 2.32–2.59 Å
Na ×4 at 0.4317 0.1871 0.8755; neighbours 4 O at 2.23–2.30 Å
Na ×4 at 0.1040 0.0498 0.2964; neighbours 5 O at 2.38–2.85 Å
Na ×4 at 0.5269 0.4276 0.1652; neighbours 4 O at 2.29–2.46 Å
Na ×4 at 0.9022 0.0413 0.3148; neighbours 4 O at 2.28–2.46 Å
Na ×4 at 0.7637 0.8208 0.2577; neighbours 4 O at 2.29–2.57 Å
Na ×4 at 0.4247 0.3384 0.9385; neighbours 4 O at 2.24–2.51 Å
Na ×4 at 0.8200 0.9327 0.1342; neighbours 4 O at 2.22–2.29 Å
Na ×4 at 0.7309 0.0810 0.0567; neighbours 4 O at 2.34–2.64 Å
Na ×4 at 0.3324 0.2934 0.6839; neighbours 4 O at 2.28–2.41 Å
Na ×4 at 0.6164 0.9276 0.1305; neighbours 4 O at 2.26–2.43 Å
Na ×4 at 0.7148 0.8443 0.9097; neighbours 4 O at 2.21–2.41 Å
Na ×4 at 0.7155 0.9719 0.8347; neighbours 4 O at 2.30–2.59 Å
In ×4 at 0.5032 0.9999 0.8204; neighbours 4 O at 2.05–2.08 Å
In ×4 at 0.9081 0.9094 0.5013; neighbours 4 O at 2.04–2.09 Å
In ×4 at 0.6577 0.3423 0.0003; neighbours 4 O at 2.06–2.08 Å
In ×4 at 0.4331 0.2527 0.1831; neighbours 4 O at 2.03–2.08 Å
O ×4 at 0.5357 0.0977 0.8852; neighbours 1 In at 2.06 Å, 5 Na at 2.28–2.42 Å
O ×4 at 0.5615 0.1881 0.6242; neighbours 8 Na at 2.35–2.62 Å
O ×4 at 0.5040 0.0012 0.6509; neighbours 1 In at 2.08 Å, 6 Na at 2.26–2.59 Å
O ×4 at 0.3434 0.9662 0.7550; neighbours 1 In at 2.05 Å, 5 Na at 2.21–2.70 Å
O ×4 at 0.2627 0.1282 0.4446; neighbours 1 In at 2.06 Å, 5 Na at 2.26–2.48 Å
O ×4 at 0.4304 0.1821 0.0564; neighbours 1 In at 2.08 Å, 5 Na at 2.23–2.50 Å
O ×4 at 0.3347 0.2200 0.2469; neighbours 1 In at 2.07 Å, 5 Na at 2.22–2.50 Å
O ×4 at 0.1988 0.9441 0.3751; neighbours 7 Na at 2.29–2.39 Å
O ×4 at 0.5752 0.3816 0.5934; neighbours 1 In at 2.04 Å, 5 Na at 2.19–2.66 Å
O ×4 at 0.2505 0.8074 0.1934; neighbours 1 In at 2.06 Å, 5 Na at 2.24–2.56 Å
O ×4 at 0.6021 0.2445 0.3484; neighbours 1 In at 2.08 Å, 5 Na at 2.21–2.45 Å
O ×4 at 0.8232 0.8235 0.4990; neighbours 1 In at 2.09 Å, 6 Na at 2.27–2.64 Å
O ×4 at 0.5731 0.4267 0.0026; neighbours 1 In at 2.08 Å, 6 Na at 2.28–2.85 Å
O ×4 at 0.9073 0.0250 0.1310; neighbours 1 In at 2.07 Å, 5 Na at 2.24–2.46 Å
O ×4 at 0.8071 0.9420 0.3075; neighbours 1 In at 2.05 Å, 5 Na at 2.24–2.49 Å
O ×4 at 0.5277 0.2771 0.8678; neighbours 1 In at 2.07 Å, 5 Na at 2.30–2.42 Å
O ×4 at 0.3933 0.3448 0.0974; neighbours 1 In at 2.03 Å, 4 Na at 2.22–2.29 Å
O ×4 at 0.7488 0.8765 0.7458; neighbours 8 Na at 2.34–2.46 Å
O ×4 at 0.6331 0.9356 0.9517; neighbours 1 In at 2.06 Å, 5 Na at 2.29–2.43 Å
Volume 713.6 Å³ per formula unit, formation energy -1.586 eV/atom

Copy the lines above from the one with "0.0974; neighbours" on.

O ×4 at 0.3933 0.3448 0.0974; neighbours 1 In at 2.03 Å, 4 Na at 2.22–2.29 Å
O ×4 at 0.7488 0.8765 0.7458; neighbours 8 Na at 2.34–2.46 Å
O ×4 at 0.6331 0.9356 0.9517; neighbours 1 In at 2.06 Å, 5 Na at 2.29–2.43 Å
Volume 713.6 Å³ per formula unit, formation energy -1.586 eV/atom